Thursday, April 12, 2012

Eleven Months!

It has been eleven months since Westin entered our little family. Almost a whole year ago. I am in COMPLETE denial. Seriously. I still feel like he is my squishy little newborn that everyone said was soo tiny. Now he is this tall, vivacious little baby-almost toddler-like sweet boy! I really can't believe it.

Pasted in at this point: a data listing
=====
## Reaction energies, computed (isolated molecules, 298.15 K, ±3 kJ/mol)

reaction: ΔH (kJ/mol) | ΔG (kJ/mol)
COc1nc2ccc(C#N)cc2[nH]1 + nitric acid, O[N+](=O)[O-] -> COc1nc2cc([N+](=O)[O-])c(C#N)cc2[nH]1 + water, O: -102 | -96
COc1nc2ccc(C#N)cc2[nH]1 + water, O -> COc1nc2ccc(C(N)=O)cc2[nH]1: -73 | -26
COc1nc2ccc(C#N)cc2[nH]1 + methane, C -> hydrogen cyanide, C#N + COc1nc2ccc(C)cc2[nH]1: 45 | 40
COc1nc2ccc(C#N)cc2[nH]1 + chlorine, ClCl -> COc1nc2c(Cl)cc(C#N)cc2[nH]1 + hydrogen chloride, Cl: -115 | -113
=====

This past month felt fast. With a ton of little changes. We started out the month still on jar baby food for every meal. Now? Westin turns his head sometimes at the mere sight of a spoon. We have pretty much entered into all table food. It seems a little easier, yet sometimes it seems harder. Although whatever I put in front of him, he eats so that is good! It makes me a nervous wreck in all seriousness. My kid is like a gerbil. He stuffs all of his food in his mouth and holds it FOREVER, then finally swallows it. I am not a fan of this little thing he does. Scares me to no end sometimes. He likes to play this game where he acts like he is going to drop his food on the floor. I will gasp and give him the mom look, then he will smile real big sometimes giggle and put the food in his mouth, and then we will clap. Stinker. ;)

He had his first little sickness this past month and ran his first high fever. It was so sad. He just laid his head on our shoulders and was so sweet. I have to admit though I loved the cuddles! It ended up just being a little virus and he was back to his normal self in a couple of days.

He talks a lot now. Mostly babble. But now if you tell him to say "mama or dada" he will repeat us. He growls at us when we get on to him for something. It is quite funny! He recognizes many words now. He loves to be outside and swing or go for walks and ride in his trailer on daddy's bike.

He dances ANYTIME he hears music! He will give high fives. This past month he has really become quite social! I looove it. For so long he seemed so shy. Now he gives the chessiest grin which is the cutest face ever! He will wave at anybody and everybody!

He has started walking with his little toy that he can push. Out of no where one day he just went right up to it, stood up and was off! We were both shocked and I may or may not have to started to get teary eyed. ;) Actually this past month there have been many times that I have gotten teary eyed!

Funny story for memories sake: A couple of days ago we were driving home from the store and Westin was extremely quiet, so I figured he must had fallen asleep. When we got home I went to get him out of the car and found him with his hand in the bag of Goldfish that he had grabbed from the diaper bag and was munching away! I had been breaking them up for him and that day I found that he could eat them whole no problem! He had the most guilty look on his face face! We just started laughing and then he started laughing. It was so funny!

Next month will probably be my last monthly update! I am planning a fun little family party for our little guy next month. He is my first and only baby right now and I can't imagine not doing something for him. When really we all know the party is really for the mama so we have plenty of pictures! I am having fun planning it!

(a data listing from elsewhere)
## Car cut from cubic boron nitride, B13H42N13, heated, 1.5 ps at each temperature, calculated

temperature (K)  bonds left from before heating  pieces  outcome
300              100%                            1       bends but holds
700              100%                            1       bends but holds
1100             97%                             2       loses a piece
1600             94%                             3       loses a piece
2200             84%                             6       breaks up

Pieces at the end of 1100 K: B8H29N9 and B5H13N4


Relaxed molecules: calculated positions (Å); atoms in the order of the SMILES, hydrogens last

# COc1ccc(/C=C\C(=O)CC2CC2)cc1

atom,x (Å),y (Å),z (Å)
C1,-2.942,2.812,-1.325
O2,-1.583,3.202,-1.373
C3,-0.657,2.211,-1.359
C4,0.678,2.626,-1.381
C5,1.693,1.690,-1.375
C6,1.414,0.316,-1.321
C7,2.514,-0.655,-1.301
C8,2.527,-1.838,-0.671
C9,1.467,-2.380,0.229
O10,0.991,-3.477,0.023
C11,1.126,-1.575,1.467
C12,-0.128,-2.032,2.154
C13,-0.766,-1.136,3.175
C14,-1.429,-1.353,1.839
C15,0.079,-0.080,-1.322
C16,-0.957,0.852,-1.339
H17,-3.213,2.215,-2.198
H18,-3.517,3.730,-1.322
H19,-3.156,2.245,-0.417
H20,0.890,3.685,-1.410
H21,2.723,2.021,-1.399
H22,3.387,-0.388,-1.888
H23,3.361,-2.510,-0.832
H24,1.994,-1.682,2.129
H25,1.076,-0.515,1.213
H26,-0.180,-3.094,2.340
H27,-1.214,-1.593,4.044
H28,-0.307,-0.174,3.353
H29,-1.402,-0.532,1.137
H30,-2.322,-1.956,1.808
H31,-0.169,-1.134,-1.333
H32,-1.979,0.505,-1.347

Bonds of each atom but hydrogen, with their lengths:
C1: O2 1.415, H17 1.092, H18 1.083, H19 1.092
O2: C1 1.415, C3 1.356
C3: O2 1.356, C4 1.398, C16 1.392
C4: C3 1.398, C5 1.381, H20 1.080
C5: C4 1.381, C6 1.403, H21 1.082
C6: C5 1.403, C7 1.467, C15 1.392
C7: C6 1.467, C8 1.340, H22 1.085
C8: C7 1.340, C9 1.492, H23 1.083
C9: C8 1.492, O10 1.213, C11 1.516
O10: C9 1.213
C11: C9 1.516, C12 1.501, H24 1.097, H25 1.091
C12: C11 1.501, C13 1.501, C14 1.501, H26 1.079
C13: C12 1.501, C14 1.507, H27 1.079, H28 1.081
C14: C12 1.501, C13 1.507, H29 1.081, H30 1.078
C15: C6 1.392, C16 1.394, H31 1.083
C16: C3 1.392, C15 1.394, H32 1.079

Angles: C1–O2–C3 117°, O2–C3–C4 116°, O2–C3–C16 124°, C4–C3–C16 120°, C3–C4–C5 120°, C4–C5–C6 121°, C5–C6–C7 120°, C5–C6–C15 118°, C7–C6–C15 122°, C6–C7–C8 127°, C7–C8–C9 127°, C8–C9–O10 120°, C8–C9–C11 117°, O10–C9–C11 122°, C9–C11–C12 114°, C11–C12–C13 119°, C11–C12–C14 119°, C13–C12–C14 60°, C12–C13–C14 60°, C12–C14–C13 60°, C6–C15–C16 122°, C3–C16–C15 120°

C7=C8 Z: C6 and C9 on the same side

# COCC[C@@H](O)[C@@H](O)Br

atom,x (Å),y (Å),z (Å)
C1,1.870,0.234,-1.535
O2,1.137,-0.747,-0.818
C3,-0.245,-0.786,-1.166
C4,-1.075,0.323,-0.543
C5,-1.299,0.238,0.968
O6,-1.902,-0.999,1.324
C7,-0.089,0.421,1.882
O8,0.825,-0.597,1.821
Br9,0.737,2.196,1.524
H10,2.902,0.161,-1.203
H11,1.503,1.239,-1.331
H12,1.816,0.031,-2.605
H13,-0.333,-0.744,-2.254
H14,-0.608,-1.758,-0.837
H15,-2.065,0.265,-0.997
H16,-0.667,1.302,-0.797
H17,-2.014,1.016,1.237
H18,-1.191,-1.613,1.532
H19,-0.424,0.509,2.910
H20,1.121,-0.691,0.891

Bonds of each atom but hydrogen, with their lengths:
C1: O2 1.419, H10 1.087, H11 1.089, H12 1.090
O2: C1 1.419, C3 1.426
C3: O2 1.426, C4 1.519, H13 1.092, H14 1.088
C4: C3 1.519, C5 1.530, H15 1.091, H16 1.091
C5: C4 1.530, O6 1.421, C7 1.527, H17 1.090
O6: C5 1.421, H18 0.962
C7: C5 1.527, O8 1.369, Br9 1.990, H19 1.085
O8: C7 1.369, H20 0.980
Br9: C7 1.990

Sunday, April 8, 2012

Easter 2012

Easter this year was extra special because Westin was here to join us!
We spent the morning praising Jesus and hunting some eggs at our church!

We came home and let Westin open his Easter basket and wouldn't you know the first thing he goes for is the goldfish! Ha!

Then it was time for some Grammy love!

One of the sweetest Easters yet!